Input:
~~~
## Relaxed crystal structures (computed, machine-learned potential, ±1.2 kcal/mol per atom)

Yb3AuIn3Ge2
Space group P-62m (No. 189), 9 atoms in the conventional cell
Cell: a = 7.289 Å, c = 4.384 Å
Yb ×3 at 0.4185 0.0000 0.5000; neighbours 1 Au at 3.05 Å, 4 Ge at 3.10 Å, 6 In at 3.27–3.44 Å, 6 Yb at 3.79–4.38 Å
In ×3 at 0.7520 0.0000 0.0000; neighbours 2 Ge at 2.79 Å, 2 Au at 2.84 Å, 2 In at 3.13 Å, 6 Yb at 3.27–3.44 Å
Ge ×2 at 0.3333 0.6667 0.0000; neighbours 3 In at 2.79 Å, 6 Yb at 3.10 Å
Au ×1 at 0.0000 0.0000 0.5000; neighbours 6 In at 2.84 Å, 3 Yb at 3.05 Å
Volume 201.7 Å³ per formula unit, formation energy -140 kcal/mol

K4Au7Ge2
Space group R-3m (No. 166), 39 atoms in the conventional cell
Cell: a = 6.440 Å, c = 27.882 Å
K ×6 at 0.0000 0.0000 0.6837; neighbours 12 Au at 3.45–3.75 Å, 4 K at 3.54–3.84 Å, 1 Ge at 3.87 Å
K ×6 at 0.0000 0.0000 0.8105; neighbours 9 Au at 3.44–3.69 Å, 4 K at 3.54–3.93 Å, 3 Ge at 3.77 Å
Ge ×6 at 0.6667 0.3333 0.8782; neighbours 3 Au at 2.42 Å, 1 Ge at 2.50 Å, 4 K at 3.77–3.87 Å
Au ×3 at 0.0000 0.0000 0.0000; neighbours 6 Au at 2.75 Å, 6 K at 3.75 Å
Au ×18 at 0.4760 0.9519 0.7469; neighbours 1 Ge at 2.42 Å, 3 Au at 2.75 Å, 6 K at 3.44–3.69 Å
Volume 333.8 Å³ per formula unit, formation energy -60 kcal/mol

LaAuGe
Space group P6_3mc (No. 186), 6 atoms in the conventional cell
Cell: a = 4.457 Å, c = 8.052 Å
La ×2 at 0.0000 0.0000 0.0081; neighbours 6 Ge at 3.14–3.40 Å, 6 Au at 3.20–3.33 Å, 8 La at 4.03–4.46 Å
Ge ×2 at 0.3333 0.6667 0.7839; neighbours 3 Au at 2.59 Å, 6 La at 3.14–3.40 Å
Au ×2 at 0.6667 0.3333 0.7450; neighbours 3 Ge at 2.59 Å, 6 La at 3.20–3.33 Å
Volume 69.2 Å³ per formula unit, formation energy -63 kcal/mol

LiAu2Ge
Space group Fm-3m (No. 225), 16 atoms in the conventional cell
Cell: a = 6.296 Å
Li ×4 at 0.5000 0.0000 0.5000; neighbours 8 Au at 2.73 Å
Ge ×4 at 0.5000 0.0000 0.0000; neighbours 8 Au at 2.73 Å
Au ×8 at 0.7500 0.7500 0.7500; neighbours 4 Ge at 2.73 Å, 4 Li at 2.73 Å, 6 Au at 3.15 Å
Volume 62.4 Å³ per formula unit, formation energy -19 kcal/mol
~~~

To do:
Give each line before this that contains "K4Au7Ge2".

Result:
K4Au7Ge2